Material:
'''
Crystal structure (calculated, ±1.2 kcal/mol per atom)

GdPt3
Space group Pm-3m (No. 221), 4 atoms in the conventional cell
Cell: a = 4.085 Å
Gd ×1 at 0.0000 0.0000 0.0000
Pt ×3 at 0.0000 0.5000 0.5000
Volume 68.2 Å³ per formula unit, formation energy -87 kcal/mol
Same arrangement of atoms: TmGa3, ErTl3, TbAl3, DyIr3

---

Crystal structures (±0.05 eV per atom)

GdPtSb
Space group F-43m (No. 216), 12 atoms in the conventional cell
Cell: a = 6.563 Å
Gd ×4; neighbours 4 Pt at 2.84 Å, 6 Sb at 3.28 Å, 12 Gd at 4.64 Å
Sb ×4; neighbours 4 Pt at 2.84 Å, 6 Gd at 3.28 Å
Pt ×4; neighbours 4 Gd at 2.84 Å, 4 Sb at 2.84 Å
Volume 70.7 Å³ per formula unit, formation energy −3.79 eV per formula unit
Same arrangement of atoms: HoAuPb, LuNiSb, TmAuSn, ErPtSb

---

GdPt2Si2
Space group I4/mmm (No. 139), 10 atoms in the conventional cell
Cell: a = 4.129 Å, c = 9.912 Å
Gd ×2; neighbours 10 Si at 3.14–3.79 Å, 8 Pt at 3.23 Å, 4 Gd at 4.13 Å
Si ×4; neighbours 1 Si at 2.33 Å, 4 Pt at 2.45 Å, 5 Gd at 3.14–3.79 Å
Pt ×4; neighbours 4 Si at 2.45 Å, 4 Pt at 2.92 Å, 4 Gd at 3.23 Å
Volume 84.5 Å³ per formula unit, formation energy −5.13 eV per formula unit
Same arrangement of atoms: ErRh2Ge2, NpRu2Si2, DyNi2Ge2, NdNi2Si2

---

GdPtSi
Space group I4_1md (No. 109), 12 atoms in the conventional cell
Cell: a = 4.099 Å, c = 14.283 Å
Gd ×4; neighbours 6 Pt at 3.12–3.14 Å, 6 Si at 3.12–3.16 Å, 8 Gd at 4.10–4.12 Å
Si ×4; neighbours 3 Pt at 2.37 Å, 6 Gd at 3.12–3.16 Å
Pt ×4; neighbours 3 Si at 2.37 Å, 6 Gd at 3.12–3.14 Å
Volume 60.0 Å³ per formula unit, formation energy −3.45 eV per formula unit
Same arrangement of atoms: LaAlSi, NdPtSi, PrGaSi, SmPtSi

---

GdPt2Si2
Space group P4/nmm (No. 129), 10 atoms in the conventional cell
Cell: a = 4.158 Å, c = 9.823 Å
Gd ×2; neighbours 9 Si at 3.17–3.82 Å, 9 Pt at 3.18–3.63 Å, 4 Gd at 4.16 Å
Si ×2; neighbours 5 Pt at 2.38–2.47 Å, 5 Gd at 3.17–3.82 Å
Si ×2; neighbours 4 Pt at 2.41 Å, 4 Gd at 3.19 Å
Pt ×2; neighbours 5 Si at 2.38–2.41 Å, 5 Gd at 3.18–3.63 Å
Pt ×2; neighbours 4 Si at 2.47 Å, 4 Pt at 2.94 Å, 4 Gd at 3.25 Å
Volume 84.9 Å³ per formula unit, formation energy −5.47 eV per formula unit
Same arrangement of atoms: CeIr2Ge2, SmIr2Ge2, NdRh2P2, ThIr2Ge2

---

GdPt2Si2
Space group I4/mmm (No. 139), 10 atoms in the conventional cell
Cell: a = 4.222 Å, c = 9.789 Å
Gd ×2; neighbours 8 Si at 3.23 Å, 10 Pt at 3.27–3.57 Å, 4 Gd at 4.22 Å
Si ×4; neighbours 4 Pt at 2.39 Å, 4 Gd at 3.23 Å
Pt ×4; neighbours 4 Si at 2.39 Å, 1 Pt at 2.65 Å, 5 Gd at 3.27–3.57 Å
Volume 87.3 Å³ per formula unit, formation energy −4.96 eV per formula unit
Same arrangement of atoms: BaZn2Ge2

---

GdPt2Sn
Space group P6_3/mmc (No. 194), 8 atoms in the conventional cell
Cell: a = 4.507 Å, c = 9.043 Å
Gd ×2; neighbours 8 Pt at 2.99–3.05 Å, 6 Sn at 3.45 Å, 6 Gd at 4.51 Å
Sn ×2; neighbours 6 Pt at 2.72 Å, 6 Gd at 3.45 Å
Pt ×4; neighbours 3 Sn at 2.72 Å, 4 Pt at 2.94–3.04 Å, 4 Gd at 2.99–3.05 Å
Volume 79.6 Å³ per formula unit, formation energy −4.13 eV per formula unit
Same arrangement of atoms: TbPt2Sn, HfNi2Sb, LaPd2In, ErPt2Sn

---

RbGdSe2
Space group R-3m (No. 166), 12 atoms in the conventional cell
Cell: a = 4.223 Å, c = 23.603 Å
Rb ×3; neighbours 6 Se at 3.39 Å
Gd ×3; neighbours 6 Se at 2.90 Å
Se ×6; neighbours 3 Gd at 2.90 Å, 3 Rb at 3.39 Å
Volume 121.5 Å³ per formula unit, formation energy −7.97 eV per formula unit
Same arrangement of atoms: RbYbS2, RbNdS2, RbEuS2, RbCeSe2

---

GdRe2
Space group P6_3/mmc (No. 194), 12 atoms in the conventional cell
'''

Request:
Copy the lines before this exactly.

Reply:
Crystal structure (calculated, ±1.2 kcal/mol per atom)

GdPt3
Space group Pm-3m (No. 221), 4 atoms in the conventional cell
Cell: a = 4.085 Å
Gd ×1 at 0.0000 0.0000 0.0000
Pt ×3 at 0.0000 0.5000 0.5000
Volume 68.2 Å³ per formula unit, formation energy -87 kcal/mol
Same arrangement of atoms: TmGa3, ErTl3, TbAl3, DyIr3

---

Crystal structures (±0.05 eV per atom)

GdPtSb
Space group F-43m (No. 216), 12 atoms in the conventional cell
Cell: a = 6.563 Å
Gd ×4; neighbours 4 Pt at 2.84 Å, 6 Sb at 3.28 Å, 12 Gd at 4.64 Å
Sb ×4; neighbours 4 Pt at 2.84 Å, 6 Gd at 3.28 Å
Pt ×4; neighbours 4 Gd at 2.84 Å, 4 Sb at 2.84 Å
Volume 70.7 Å³ per formula unit, formation energy −3.79 eV per formula unit
Same arrangement of atoms: HoAuPb, LuNiSb, TmAuSn, ErPtSb

---

GdPt2Si2
Space group I4/mmm (No. 139), 10 atoms in the conventional cell
Cell: a = 4.129 Å, c = 9.912 Å
Gd ×2; neighbours 10 Si at 3.14–3.79 Å, 8 Pt at 3.23 Å, 4 Gd at 4.13 Å
Si ×4; neighbours 1 Si at 2.33 Å, 4 Pt at 2.45 Å, 5 Gd at 3.14–3.79 Å
Pt ×4; neighbours 4 Si at 2.45 Å, 4 Pt at 2.92 Å, 4 Gd at 3.23 Å
Volume 84.5 Å³ per formula unit, formation energy −5.13 eV per formula unit
Same arrangement of atoms: ErRh2Ge2, NpRu2Si2, DyNi2Ge2, NdNi2Si2

---

GdPtSi
Space group I4_1md (No. 109), 12 atoms in the conventional cell
Cell: a = 4.099 Å, c = 14.283 Å
Gd ×4; neighbours 6 Pt at 3.12–3.14 Å, 6 Si at 3.12–3.16 Å, 8 Gd at 4.10–4.12 Å
Si ×4; neighbours 3 Pt at 2.37 Å, 6 Gd at 3.12–3.16 Å
Pt ×4; neighbours 3 Si at 2.37 Å, 6 Gd at 3.12–3.14 Å
Volume 60.0 Å³ per formula unit, formation energy −3.45 eV per formula unit
Same arrangement of atoms: LaAlSi, NdPtSi, PrGaSi, SmPtSi

---

GdPt2Si2
Space group P4/nmm (No. 129), 10 atoms in the conventional cell
Cell: a = 4.158 Å, c = 9.823 Å
Gd ×2; neighbours 9 Si at 3.17–3.82 Å, 9 Pt at 3.18–3.63 Å, 4 Gd at 4.16 Å
Si ×2; neighbours 5 Pt at 2.38–2.47 Å, 5 Gd at 3.17–3.82 Å
Si ×2; neighbours 4 Pt at 2.41 Å, 4 Gd at 3.19 Å
Pt ×2; neighbours 5 Si at 2.38–2.41 Å, 5 Gd at 3.18–3.63 Å
Pt ×2; neighbours 4 Si at 2.47 Å, 4 Pt at 2.94 Å, 4 Gd at 3.25 Å
Volume 84.9 Å³ per formula unit, formation energy −5.47 eV per formula unit
Same arrangement of atoms: CeIr2Ge2, SmIr2Ge2, NdRh2P2, ThIr2Ge2

---

GdPt2Si2
Space group I4/mmm (No. 139), 10 atoms in the conventional cell
Cell: a = 4.222 Å, c = 9.789 Å
Gd ×2; neighbours 8 Si at 3.23 Å, 10 Pt at 3.27–3.57 Å, 4 Gd at 4.22 Å
Si ×4; neighbours 4 Pt at 2.39 Å, 4 Gd at 3.23 Å
Pt ×4; neighbours 4 Si at 2.39 Å, 1 Pt at 2.65 Å, 5 Gd at 3.27–3.57 Å
Volume 87.3 Å³ per formula unit, formation energy −4.96 eV per formula unit
Same arrangement of atoms: BaZn2Ge2

---

GdPt2Sn
Space group P6_3/mmc (No. 194), 8 atoms in the conventional cell
Cell: a = 4.507 Å, c = 9.043 Å
Gd ×2; neighbours 8 Pt at 2.99–3.05 Å, 6 Sn at 3.45 Å, 6 Gd at 4.51 Å
Sn ×2; neighbours 6 Pt at 2.72 Å, 6 Gd at 3.45 Å
Pt ×4; neighbours 3 Sn at 2.72 Å, 4 Pt at 2.94–3.04 Å, 4 Gd at 2.99–3.05 Å
Volume 79.6 Å³ per formula unit, formation energy −4.13 eV per formula unit
Same arrangement of atoms: TbPt2Sn, HfNi2Sb, LaPd2In, ErPt2Sn

---

RbGdSe2
Space group R-3m (No. 166), 12 atoms in the conventional cell
Cell: a = 4.223 Å, c = 23.603 Å
Rb ×3; neighbours 6 Se at 3.39 Å
Gd ×3; neighbours 6 Se at 2.90 Å
Se ×6; neighbours 3 Gd at 2.90 Å, 3 Rb at 3.39 Å
Volume 121.5 Å³ per formula unit, formation energy −7.97 eV per formula unit
Same arrangement of atoms: RbYbS2, RbNdS2, RbEuS2, RbCeSe2

---

GdRe2
Space group P6_3/mmc (No. 194), 12 atoms in the conventional cell